The expression “scientific method” is problematic for several reasons. First, it suggests that there is a single and uniform method employed in all scientific disciplines. However, even a cursory examination of various scientific fields reveals that this is not the case. Secondly, it ignores the historical fact that the general conception of science, including its purported methodology, has undergone changes since ancient times. Finally, it seems to encompass everything that is included in the cognitive processes of science, while in fact there are radical differences between two aspects of scientific cognition: the varied ways in which hypotheses are formed versus the more structured ways in which hypotheses are evaluated.
During the early modern stages of the scientific revolution, three major theories of scientific method were proposed: the first was the experimental approach advocated and practiced by Galileo and Toricelli, the second was a kind of empirical induction advocated by Francis Bacon, the third was the radical skepticism together with theological assumptions employed by the French mathematician and philosopher René Descartes. In the actual history of science, the evolution of the experimental trend proved fruitful, while the trends initiated by Bacon and Descartes turned out to be largely fruitless in modern science (even though they led to interesting developments in philosophy).
It is generally agreed that there is no recipe for scientific discovery, even though there is some agreement about the requirements for evaluating investigations and explanations. To understand what kinds of requirements are ideally regnant, it is useful to note the contexts in which scientific explanations occur.
To begin with, in any scientific inquiry there is the investigator, or much more commonly a team of investigators, conducting the research. Second, there are facts or problems, which the researcher(s) seek to discover, identify, explain, predict, or control. This factual component may be generated by the researchers, from other sources (such as others in the scientific community), or induced by phenomena occurring in the natural or human world. Third, there are the symbols used to represent the facts together with the symbols (which logicians call “syncategormatic terms”) used to organize and manipulate the factual concepts of interest. Fourth, at any given time there is a system of generally accepted, seemingly well-supported, conceptual schemes (theories, laws, concepts, etc.) that serves as a framework within which the results of the research are expected to fit. Fifth, there are varied sources of information, such as journal articles, conferences, and personal communications. Sixth, there are various rules and procedures, which ideally indicate the necessary logical requirements for making transitions from the factual component to the theoretical component. Following the proposal of F. S. C. Northrup in The Logic of the Sciences and the Humanities, one may call these the epistemic correlations. Seventh, there are various evaluative criteria and related procedures that serve to distinguish between scientific and unscientific accounts, or to try to choose the best among competing scientific explanations. This component of the context of scientific investigations includes, but is not limited to, criteria intended to eliminate or minimize bias. All these criteria may be referred to as the cognitive criteria. Eighth, there is the scientific community, composed primarily of investigators engaged in related fields of exploration. It is this community that should ultimately determine whether an individual scientist, or team of scientists, has obeyed the scientific and logical requirements that they all ideally accept. Of course, there are other things that initiate, guide, encourage, hinder, or prevent scientific exploration, such as funding and moral, social, political, and religious influences. These, however, are not integral components of science itself; they are external impositions. Whether such external impositions are needed, or desirable, is another matter.
Because of their importance in guiding scientific enterprises, the cognitive criteria will now be considered in some detail. The first criteria to be noted are those we may call objectivity criteria, since they are intended to distinguish between idiosyncratic (subjective) and objective features of experience. What is ideally required, although not always possible in practice, is repeatability of observations, experiments, logical and mathematical operations, publicly accessible measurable data, and where possible, double-blind experimental conditions and other safeguards against bias and deceit. Such cognitive restrictions ideally lead to intersubjective agreement among competent colleagues.
Another group of criteria, partially overlapping the objectivity criteria, are those criteria that ideally lead to the identification and rejection of scientifically unacceptable accounts. One group is those accounts for which nothing could possibly count as evidence for or against them. Typical of such pseudoexplanationsare fatalistic doctrines. A second group of scientifically unacceptable accounts are those based solely upon gratuitous assumptions or intuitions. A third group of pseudoexplanations, which may seem superficially to be genuine scientific explanations, are those explanations which employ essentially mysterious obscurantist language. A fourth group of defective explanations is those which, other things being considered equal, assume more than needs to be assumed and thus violate the principle of parsimony. Fifth, some putative explanations should be rejected because they are discovered to be internally inconsistent. These five criteria, which serve to identify and discard such scientifically unacceptable accounts, as well as some additional considerations, one may refer to as the eliminative criteria.
Finally, there are criteria that guide scientists in evaluating and choosing among rival scientifically respectable explanatory accounts. These criteria may be referred to as the scientific hypotheses criteria. The logician Irving M. Copi in his Introduction to Logic gives one of the best expositions of such criteria. The first criterion is relevance, which insists that minimally from a logically adequate account it must be possible to deduce the fact(s) to be explained. This minimal requirement is, of course, met even by many unscientific explanations. A second criterion is what Copi calls testability. Testability requires that in addition to relevance, a plausible scientific hypothesis must make it possible to predict some other fact. Confirmations of such predicted facts cannot prove an account to be correct, although they can increase the likelihood of the account being correct. However, if predicted facts are disconfirmed, then either the account must be rejected or ad hoc assumptions must be introduced. The third criterion is compatibility with previously well-established hypotheses, which insists that ideally a scientific account should fit into the framework of accepted science. Fourth, there is the criterion which Copi calls predictive or explanatory power, by which he means the range of observable facts that can be inferred from the rival alternative scientific explanations. If other requirements are equally satisfied by rival hypotheses, but more facts can be deduced from one of them, then this one is preferable. The fifth is logical simplicity, sometimes also referred to as Occam’s Razor or the principle of parsimony, which recommends that if rival accounts satisfy the other requirements equally well, then the one making the fewest assumptions is to be preferred.
There are basic presuppositions that form the current dominant scientific worldview, that is, the beliefs about nature and human experience that scientists usually take for granted and which make much of both pure and applied science possible. One of the interesting things about modern science is that most of its predominant presuppositions are really only refined commonsense conceptions:
- In general, scientists take for granted the reality of space and time, even though in relativity theory they are treated as coordinates in space-time.
- Scientists also share with common sense a belief in the reality of the material world.
- Scientists also share with common sense the presupposition that matter (or matter-energy) is quantitative, that is, that matter exists in precise quantities specifiable in terms of conveniently selected units.
- Another basic presupposition of modern science is the belief that natural objects, including human phenomena, are interdependent, either causally or otherwise.
Pasted in at this point: numbers from a calculation
~~~
Relaxed crystal structures (computed, ±5 kJ/mol per atom)

SmHoO3
Space group Pnma (No. 62), 20 atoms in the conventional cell
Cell: a = 5.971 Å, b = 8.376 Å, c = 5.715 Å
Sm ×4 at 0.0543 0.2500 0.4814; neighbours 8 O at 2.28–3.09 Å
Ho ×4 at 0.0000 0.0000 0.0000; neighbours 6 O at 2.21–2.29 Å
O ×4 at 0.0738 0.7500 0.1428; neighbours 2 Sm at 2.28–2.40 Å, 2 Ho at 2.29 Å
O ×8 at 0.1912 0.5762 0.6879; neighbours 2 Ho at 2.21–2.23 Å, 3 Sm at 2.28–3.09 Å
Volume 71.4 Å³ per formula unit, formation energy -1825 kJ/mol

SrGdZrTiO6
Space group F-43m (No. 216), 40 atoms in the conventional cell
Cell: a = 7.987 Å
Sr ×4 at 0.5000 0.0000 0.5000; neighbours 12 O at 2.82 Å
Gd ×4 at 0.0000 0.0000 0.5000; neighbours 12 O at 2.82 Å
Zr ×4 at 0.2500 0.2500 0.2500; neighbours 6 O at 2.04 Å
Ti ×4 at 0.7500 0.2500 0.2500; neighbours 6 O at 1.95 Å
O ×24 at 0.5058 0.2500 0.2500; neighbours 1 Ti at 1.95 Å, 1 Zr at 2.04 Å, 2 Gd at 2.82 Å, 2 Sr at 2.82 Å
Volume 127.4 Å³ per formula unit, formation energy -3270 kJ/mol
Same arrangement of atoms: BaCeEuCrO6, NaBaPrBiO6, KSrCeWO6, BaSrYCrO6

Li8Mn13Fe3O32
Space group P-1 (No. 2), 56 atoms in the conventional cell
Cell: a = 8.226 Å, b = 8.240 Å, c = 9.969 Å, α = 113.92 °, β = 114.13 °, γ = 90.45 °
Li ×2 at 0.1893 0.4347 0.1237; neighbours 4 O at 1.93–2.00 Å
Li ×2 at 0.6904 0.9372 0.1206; neighbours 4 O at 1.92–2.00 Å
Li ×2 at 0.5598 0.8170 0.3814; neighbours 4 O at 1.93–2.02 Å
Li ×2 at 0.0554 0.3112 0.3762; neighbours 4 O at 1.92–1.97 Å
Mn ×1 at 0.0000 0.0000 0.0000; neighbours 6 O at 1.89–1.91 Å
Mn ×1 at 0.5000 0.5000 0.0000; neighbours 6 O at 1.91 Å
Mn ×2 at 0.1186 0.8791 0.2483; neighbours 6 O at 1.86–1.96 Å
Mn ×2 at 0.6292 0.3829 0.2552; neighbours 6 O at 1.87–1.96 Å
Mn ×2 at 0.3767 0.1288 0.2542; neighbours 6 O at 1.91–2.15 Å
Mn ×2 at 0.8728 0.6268 0.2463; neighbours 6 O at 1.89–1.94 Å
Mn ×1 at 0.5000 0.5000 0.5000; neighbours 6 O at 1.90 Å
Mn ×2 at 0.7573 0.2554 0.5037; neighbours 6 O at 1.91–2.13 Å
Fe ×2 at 0.2513 0.7531 0.0022; neighbours 6 O at 2.00–2.03 Å
Fe ×1 at 0.0000 0.0000 0.5000; neighbours 6 O at 1.98–2.03 Å
O ×2 at 0.2418 0.0043 0.0201; neighbours 2 Mn at 1.91 Å, 1 Li at 1.92 Å, 1 Fe at 2.01 Å
O ×2 at 0.5150 0.2769 0.0184; neighbours 2 Mn at 1.92 Å, 1 Li at 1.99 Å, 1 Fe at 2.02 Å
O ×2 at 0.7375 0.4990 0.0117; neighbours 2 Mn at 1.91 Å, 1 Li at 1.93 Å, 1 Fe at 2.03 Å
O ×2 at 0.0121 0.7734 0.0108; neighbours 2 Mn at 1.91–1.94 Å, 1 Li at 1.94 Å, 1 Fe at 2.01 Å
O ×2 at 0.6312 0.6097 0.2349; neighbours 3 Mn at 1.92–1.96 Å, 1 Li at 2.02 Å
O ×2 at 0.1050 0.0982 0.2316; neighbours 3 Mn at 1.88–2.15 Å, 1 Li at 1.94 Å
O ×2 at 0.8558 0.3958 0.2458; neighbours 2 Mn at 1.91 Å, 1 Li at 1.97 Å, 1 Fe at 2.03 Å
O ×2 at 0.3509 0.8895 0.2467; neighbours 2 Mn at 1.92–1.95 Å, 1 Li at 1.97 Å, 1 Fe at 2.00 Å
O ×2 at 0.1085 0.6445 0.2534; neighbours 3 Mn at 1.91–1.99 Å, 1 Li at 2.00 Å
O ×2 at 0.8883 0.8589 0.2516; neighbours 2 Mn at 1.89–1.92 Å, 1 Li at 1.93 Å, 1 Fe at 2.03 Å
O ×2 at 0.6423 0.1622 0.2667; neighbours 3 Mn at 1.87–2.15 Å, 1 Li at 2.00 Å
O ×2 at 0.3998 0.3736 0.2660; neighbours 3 Mn at 1.91–1.98 Å, 1 Li at 1.96 Å
O ×2 at 0.0028 0.7453 0.4779; neighbours 2 Mn at 1.89–1.91 Å, 1 Li at 1.92 Å, 1 Fe at 2.02 Å
O ×2 at 0.7237 0.5031 0.4867; neighbours 3 Mn at 1.89–2.13 Å, 1 Li at 1.93 Å
O ×2 at 0.2279 0.9882 0.4773; neighbours 2 Mn at 1.86–2.09 Å, 1 Li at 1.93 Å, 1 Fe at 1.98 Å
O ×2 at 0.5158 0.2645 0.4908; neighbours 3 Mn at 1.91–1.94 Å, 1 Li at 1.95 Å
Volume 551.4 Å³ per formula unit, formation energy -11023 kJ/mol
~~~
(end of the data)
- Logically associated in seeking to understand things causally is the presupposition that, on the macroscopic level at least, nearby entities obey uniform, consistent laws.
- Modern science also presupposes that much of nature can be understood non-teleologically, that is, that much of the natural order, as well as kinds of natural disorder, can be understood and explained without introducing notions of conscious goalseeking purposes.
- A similar basic presupposition of modern science is that the universe is intelligible in strictly naturalistic terms. Supernatural beliefs play no role in studying and comprehending nature.
Given the interests of individual researchers or their teams together with their knowledge of problems and contributions of others in relevant fields, and guided by the cognitive criteria and presuppositions, various possible problems and solutions arise. These possibilities are hypotheses—creations of the scientific imagination as to what to expect if certain observations, experiments, calculations, or theoretical elaborations are carried out. Once these creative imaginings have occurred, two additional essential steps in scientific method ideally must occur.
First, researchers must deduce from a hypothesis what might serve as confirming evidence if the hypothesis is correct, or what might serve to refute it if it is not correct.
(a data listing from elsewhere)
=====
# Polymorphs of Mg5Cd (computed, from a machine-learned potential, ±7 meV/atom)

1) Amm2, 132.0 Å³ per formula unit, energy above the lowest 4 meV/atom
   Mg: 12 Mg at 3.13–3.18 Å
   Mg: 8 Mg at 3.11–3.18 Å, 4 Cd at 3.14 Å
   Mg: 10 Mg at 3.11–3.18 Å, 2 Cd at 3.12 Å
   Mg: 2 Cd at 3.08 Å, 10 Mg at 3.13–3.22 Å
   Mg: 2 Cd at 3.12 Å, 10 Mg at 3.13–3.22 Å
   Cd: 10 Mg at 3.08–3.14 Å, 2 Cd at 3.18 Å
2) Cm, 132.2 Å³ per formula unit, energy above the lowest 4 meV/atom
   Mg: 2 Cd at 3.10 Å, 10 Mg at 3.12–3.22 Å
   Mg: 9 Mg at 3.08–3.18 Å, 3 Cd at 3.11–3.17 Å
   Mg: 2 Cd at 3.07 Å, 10 Mg at 3.14–3.22 Å
   Mg: 11 Mg at 3.12–3.18 Å, 1 Cd at 3.14 Å
   Mg: 10 Mg at 3.08–3.20 Å, 2 Cd at 3.15 Å
   Cd: 10 Mg at 3.07–3.17 Å, 2 Cd at 3.18 Å
3) R32, 131.7 Å³ per formula unit, energy above the lowest 0 meV/atom
   Mg: 10 Mg at 3.12–3.17 Å, 2 Cd at 3.14 Å
   Mg: 3 Cd at 3.14 Å, 9 Mg at 3.14–3.16 Å
   Cd: 12 Mg at 3.14 Å
4) P-6m2, 133.4 Å³ per formula unit, energy above the lowest 15 meV/atom
   Mg: 3 Cd at 3.04 Å, 9 Mg at 3.17 Å
   Mg: 12 Mg at 3.17 Å
   Mg: 12 Mg at 3.18 Å
   Cd: 6 Mg at 3.04 Å, 6 Cd at 3.18 Å
=====
Second, when possible (and this is not always possible), researchers try to test the hypothesis by seeking the confirming or refuting evidence under controlled conditions that are open to replication and the possibility of intersubjective agreement in the scientific community.
Although this sounds simple and straightforward, in many cases the processes involved are actually very complicated and variable.
All of the disciplines concerned with understanding aspects of human social phenomena try to rely on dependable cognitive methods, however it is not feasible to suggest that they all succeed in meeting scientific standards. Therefore, the most one can do here is to present a kind of idealized model representing what is involved in the best of social studies.
First, the researchers try to determine the variables to be studied. Second, the investigators seek a hypothesis (a possible relationship between, or among, these variables). For example, if the variables are drug use, poverty, and crimes of certain kinds, what might be sought are possible connections among these variables, or a relationship between or among them. Third, the researchers try to construct a test by means of which changes in the variables can be measured to discover whether the hypothesized relationship among the variables is confirmed or disconfirmed. Fourth, the test is implemented and the results are measured and recorded. Fifth, frequently but not always, these results may be used to form generalizations and to suggest further research. Sixth, members of the scientific community critically assess the protocol employed and suggest further investigations and possibly other hypotheses to explain the findings.
Although the theoretical framework of science will probably undergo significant changes, the basic method of science involving deductions of testable consequences, which has proven to be superior to all rival alleged cognitive methods, will probably remain the same. With the ongoing pursuits of scientists, guided by the cognitive context of science, hypotheses will arise, testable consequences of these hypotheses will be inferred, evidence for and against will be sought, tentative but plausible conclusions will be reached, and these conclusions will form parts of the evolving and naturalistic scientific worldview.
Concomitant with this evolving worldview, there will be new applications that may radically alter the world of everyday life. What effects scientific developments will have on religion, on morality, on economic arrangements, on politics, or on international relations, remain to be seen.
- Hoover, K., & Donovan, T. (2001). The elements of social scientific thinking (7th ed.). Boston: Bedford and St. Martin’s Press.
- Sagan, C. (1993). The demon haunted world: Science as a candle in the dark. New York: Random House.